Y9 Camp/Urban Expeditions Week

Term 2

During the last week of Term 2, our Year 9 students attended an exciting array of camps/programs including a 4-day guided Sea Kayaking tour, rafting on the Snowy River, horse and camel riding at Billabong Ranch in Echuca and hiking along the Great Ocean Road! Those who chose the Urban Expeditions program visited many places including the Eureka Skydeck, MCG, Fortress Gaming Centre, Hardrock Indoor Rock Climbing, Sea Life Aquarium, ACMI, Strike Bowling QV, an escape room and went on a walking tour of Melbourne’s street art. Student reflections, photos and videos below!

Student Reflections

Lily G - Sea Kayaking

Over the course of the camp/urban expedition week, ten students and two teachers kayaked an astounding 25km, carrying everything we needed for three nights in the wilderness. We learnt how to set up tents, use a Trangia stove, and survive on basics. My favourite part of the experience was sitting around the campfire stargazing, and seeing lots of native wildlife. We were blessed with incredible weather, and it was a once in a lifetime experience which nobody will forget. We are all so grateful for the camp counsellors Cam and Steve, and Mr Bourbon and Ms Ford, for all their hard work and making our camp all 'round awesome.


Kieran J - Great Ocean Road Hike

At the beginning of the Great Ocean Road camp we were waiting and preparing for the hike ahead of us. Playing on the sand and exploring the area. As we started walking the weather was getting rougher and rougher with all of the rain. The first day on the camp we were not ready for how long and tiring it was. We would get up at 7 o’clock every morning and go into our tents when it would get dark. It was nice having friends to talk to and help us get through the days. At times the camp was tough in the moment but it was very fun, bunkering down in the tents with friends and having our snacks. Looking back on the camp it was enjoyable and a great experience.


Ben M - Snowy River

On the last week of school, everyone in Year 9 went to different camps across Victoria. I went to the Snowy River camp. We headed off on Sunday morning at around 10 am. We were a group of 11 consisting of 2 boys and 9 girls, as well as our main teacher Mr Lyons and Student Teacher Isabelle. The trip up there took about 6 hours and on our first night we stayed on a farm where we met our guides. We stayed in big tents, and this is where we got all our gear. 


Early Monday morning we left to begin our first day of rafting. We paddled for about 4 hours through small rapids and mountains on either side of us before finding a place to camp for the night. We set up our tents and helped make dinner before finishing the night off with a big game of Uno. Tuesday morning, we got up early and packed up our camp and began a long day of rafting through the gorge. We went through a big rapid called A-frame where Isabelle fell out of our raft (she was fine), and our boat got stuck on a massive rock in the middle of the rapid. Wednesday was a big day for rapids. We did 2 big rapids and 1 rapid that we students weren’t able to do because it was too dangerous. 


Finally, it was Thursday, we finished off the last part of the trip by rafting another 4 hours through rolling hills and mountains. We stopped by an Indigenous cave where we learnt some of the historical stories behind it. We stayed at one final camp where we sat by the fire and talked about some of the memories made on camp. We left Friday morning and got back early Friday afternoon. I really enjoyed the camp and made some great memories that I will never forget. 


Aaron P & Emmanuel B - Urban Expeditions Week

[numbers from a calculation, not part of this piece]
/*
# Calculated electron affinities of radicals (isolated molecules, 298.15 K, ±0.03 eV)

| radical | anion | electron affinity (eV) |
| --- | --- | --- |
| [C]#CCOCOCc1ccc(Cl)cc1 | [C-]#CCOCOCc1ccc(Cl)cc1 | 3.448 |
| [CH2]S(=O)(=O)C1CCC=C1c1ccc(N)cc1 | [CH2-]S(=O)(=O)C1CCC=C1c1ccc(N)cc1 | 2.255 |
| CS(=O)(=O)[C]1CCC=C1c1ccc(N)cc1 | CS(=O)(=O)[C-]1CCC=C1c1ccc(N)cc1 | 1.719 |
| CS(=O)(=O)C1CCC=C1c1ccc([NH])cc1 | CS(=O)(=O)C1CCC=C1c1ccc([NH-])cc1 | 2.206 |
*/

The Urban Expeditions Week was a fantastic opportunity that we are glad to have had the opportunity to partake in and experience. All of the activities that we took part in were great fun, some of the highlights being the Rock Climbing, Yarra River Boat Cruise and the Escape Room. Thank you to all the people that had a part in making this wonderful experience possible! 


Lila F & Haley B - Urban Expeditions Week

What follows is numbers from a calculation that someone left in the piece.
=====
Proton affinities, calculated (isolated molecules, 298.15 K, ±1.9 kJ/mol)

**CC(=O)CC=CCCO**

ion formed	atom	proton affinity (kJ/mol)
CC(=[OH+])CC=CCCO	O	903.2

**CC(=O)CC=CCO**

ion formed	atom	proton affinity (kJ/mol)
CC(=[OH+])CC=CCO	O	855.3

**CC(=O)CC=CF**

ion formed	atom	proton affinity (kJ/mol)
CC(=[OH+])CC=CF	O	819.0

**CC(=O)CC=CO**

ion formed	atom	proton affinity (kJ/mol)
CC(=[OH+])CC=CO	O	860.2

-----

## Molecules in contact (computed, gas phase, best geometry found, against the relaxed molecules far apart, ±0.004 eV)

pair: binding energy (eV), closest contact
- CC#C/C=C/N with C1CCOC1: 0.276, H···O 2.00 Å
- CC(C)=O with CBr: 0.194, O···H 2.29 Å
- S=CCl with CBr: 0.130, C···H 2.97 Å
- COCN(C)C with COC: 0.153, H···H 2.68 Å

-----

# Conformers, computed (gas phase, atoms numbered as in the SMILES, hydrogens last, from a machine-learned potential, ±0.4 kJ/mol)

## NC(=O)[C@H]1N[C@H]2SN(C(=O)O[C@@H](F)C(=O)O)C[C@H]21

{"conformer": "1", "shape": "H19-N1-C2-O3 169°; N1-C2-C4-N5 13°; S7-N8-C9-O10 0°; N8-C9-O11-C12 177°; C9-O11-C12-F13 -71°; hydrogen bond O16-H···O3 1.75 Å", "energy_above_the_lowest_kj_per_mol": 0.0}
{"conformer": "2", "shape": "H19-N1-C2-O3 169°; N1-C2-C4-N5 4°; S7-N8-C9-O10 -7°; N8-C9-O11-C12 165°; C9-O11-C12-F13 -74°", "energy_above_the_lowest_kj_per_mol": 8.3}
{"conformer": "3", "shape": "H19-N1-C2-O3 162°; N1-C2-C4-N5 1°; S7-N8-C9-O10 -5°; N8-C9-O11-C12 172°; C9-O11-C12-F13 -75°; hydrogen bond N1-H···O15 2.04 Å", "energy_above_the_lowest_kj_per_mol": 12.0}
{"conformer": "4", "shape": "H19-N1-C2-O3 174°; N1-C2-C4-N5 3°; S7-N8-C9-O10 -7°; N8-C9-O11-C12 176°; C9-O11-C12-F13 164°", "energy_above_the_lowest_kj_per_mol": 14.4}
{"conformer": "5", "shape": "H19-N1-C2-O3 176°; N1-C2-C4-N5 3°; S7-N8-C9-O10 -7°; N8-C9-O11-C12 179°; C9-O11-C12-F13 175°", "energy_above_the_lowest_kj_per_mol": 15.7}

## NC(=O)[C@H]1N[C@@H]2SN(C(=O)O[C@H](F)C(=O)O)C[C@H]21

{"conformer": "1", "shape": "H19-N1-C2-O3 178°; N1-C2-C4-N5 -174°; S7-N8-C9-O10 174°; N8-C9-O11-C12 -178°; C9-O11-C12-F13 75°", "energy_above_the_lowest_kj_per_mol": 0.0}
{"conformer": "2", "shape": "H19-N1-C2-O3 6°; N1-C2-C4-N5 -177°; S7-N8-C9-O10 -7°; N8-C9-O11-C12 166°; C9-O11-C12-F13 -152°; hydrogen bond O16-H···O10 1.78 Å", "energy_above_the_lowest_kj_per_mol": 0.5}
{"conformer": "3", "shape": "H19-N1-C2-O3 3°; N1-C2-C4-N5 -176°; S7-N8-C9-O10 176°; N8-C9-O11-C12 -174°; C9-O11-C12-F13 75°", "energy_above_the_lowest_kj_per_mol": 1.2}
{"conformer": "4", "shape": "H19-N1-C2-O3 174°; N1-C2-C4-N5 -176°; S7-N8-C9-O10 175°; N8-C9-O11-C12 -176°; C9-O11-C12-F13 -174°", "energy_above_the_lowest_kj_per_mol": 2.9}
{"conformer": "5", "shape": "H19-N1-C2-O3 4°; N1-C2-C4-N5 -174°; S7-N8-C9-O10 177°; N8-C9-O11-C12 -175°; C9-O11-C12-F13 -170°", "energy_above_the_lowest_kj_per_mol": 3.0}

## NC(=O)[C@H]1N[C@@H]2SN(C(=O)O[C@H](F)C(=O)O)C[C@@H]21

{"conformer": "1", "shape": "H19-N1-C2-O3 0°; N1-C2-C4-N5 6°; S7-N8-C9-O10 -157°; N8-C9-O11-C12 -173°; C9-O11-C12-F13 -175°", "energy_above_the_lowest_kj_per_mol": 0.0}
{"conformer": "2", "shape": "H19-N1-C2-O3 -2°; N1-C2-C4-N5 6°; S7-N8-C9-O10 17°; N8-C9-O11-C12 174°; C9-O11-C12-F13 77°", "energy_above_the_lowest_kj_per_mol": 7.2}
{"conformer": "3", "shape": "H19-N1-C2-O3 175°; N1-C2-C4-N5 6°; S7-N8-C9-O10 -161°; N8-C9-O11-C12 177°; C9-O11-C12-F13 -95°", "energy_above_the_lowest_kj_per_mol": 9.2}
=====

The Urban Expeditions Week was a fun and educational experience. We got to do activities such as the Eureka Skydeck, an escape room, bowling and much more. Each day on the camp was very well planned and exciting. The teachers on the camp made sure that we had friends with us and that it was an enjoyable experience. Overall, we highly enjoyed going on this camp and loved experiencing the things that we got too.


Poppy B - Urban Expeditions Week

Urban Expeditions was such a great experience, I loved going to the city with my friends and participating in a variety of activities. My favourites were: rock climbing, bowling, escape rooms and experiencing the amazing views from the Eureka Skydeck. I also loved taking a boat across the Yarra River and learning about historical and modern things along the way. I would definitely recommend this expedition to anyone and I would certainly do it again if I could! 


For those not on Facebook - photos below as posted in the last week of Term 2.

Snowy River

Sea Kayaking

Great Ocean Road Hike

Billabong Ranch

Urban Expeditions Week